5 Tips for a Good Social Worker/Patient Relationship

[numbers from a calculation, not part of this page]
'''
Relaxed crystal structures (computed, from a machine-learned potential, ±0.05 eV/atom)

### Cr3Ta3N
Space group Fd-3m (No. 227), 112 atoms in the conventional cell, origin choice 2
Cell: a = 11.426 Å
Ta ×48 at 0.8750 0.8750 0.6832; neighbours 2 N at 2.16 Å, 6 Cr at 2.76–2.91 Å
Cr ×16 at 0.0000 0.7500 0.2500; neighbours 6 Cr at 2.45 Å, 6 Ta at 2.91 Å
Cr ×32 at 0.7952 0.9548 0.4548; neighbours 6 Cr at 2.45–2.58 Å, 6 Ta at 2.76–2.91 Å
N ×16 at 0.5000 0.7500 0.2500; neighbours 6 Ta at 2.16 Å
Volume 93.2 Å³ per formula unit, formation energy −0.486 eV/atom

### SnTcO3
Space group Pm-3m (No. 221), 5 atoms in the conventional cell
Cell: a = 3.941 Å
Tc ×1 at 0.0000 0.0000 0.0000; neighbours 6 O at 1.97 Å
Sn ×1 at 0.5000 0.5000 0.5000; neighbours 12 O at 2.79 Å
O ×3 at 0.0000 0.0000 0.5000; neighbours 2 Tc at 1.97 Å, 4 Sn at 2.79 Å
Volume 61.2 Å³ per formula unit, formation energy −1.247 eV/atom

### Li2CoO2
Space group P-3m1 (No. 164), 5 atoms in the conventional cell
Cell: a = 3.101 Å, c = 5.065 Å
Li ×2 at 0.3333 0.6667 0.6379; neighbours 4 O at 1.90–2.02 Å
Co ×1 at 0.0000 0.0000 0.0000; neighbours 6 O at 2.16 Å
O ×2 at 0.3333 0.6667 0.2382; neighbours 4 Li at 1.90–2.02 Å, 3 Co at 2.16 Å
Volume 42.2 Å³ per formula unit, formation energy −1.734 eV/atom

### CaAlF5
Space group P2_1/c (No. 14), 28 atoms in the conventional cell
Cell: a = 5.320 Å, b = 9.799 Å, c = 7.284 Å, β = 109.80 °
Ca ×4 at 0.4714 0.9809 0.7450; neighbours 7 F at 2.20–2.54 Å
Al ×4 at 0.1049 0.7528 0.4006; neighbours 6 F at 1.74–1.86 Å
F ×4 at 0.3487 0.6188 0.4901; neighbours 1 Al at 1.81 Å, 2 Ca at 2.28–2.31 Å
F ×4 at 0.1371 0.7865 0.6593; neighbours 2 Al at 1.86 Å, 1 Ca at 2.54 Å
F ×4 at 0.1126 0.3902 0.1822; neighbours 1 Al at 1.74 Å, 1 Ca at 2.20 Å
F ×4 at 0.8433 0.6376 0.3608; neighbours 1 Al at 1.74 Å, 1 Ca at 2.20 Å
F ×4 at 0.6197 0.3737 0.0555; neighbours 1 Al at 1.83 Å, 2 Ca at 2.30–2.33 Å
Volume 89.3 Å³ per formula unit, formation energy −4.064 eV/atom

### W13Fe74
Space group Fmm2 (No. 42), 348 atoms in the conventional cell
Cell: a = 12.571 Å, b = 37.708 Å, c = 8.889 Å
Fe ×16 at 0.5931 0.1668 0.6159; neighbours 9 Fe at 2.34–2.77 Å, 3 W at 2.73–2.82 Å
Fe ×8 at 0.0935 0.0000 0.6173; neighbours 8 Fe at 2.34–2.61 Å, 4 W at 2.75–2.80 Å
Fe ×16 at 0.1877 0.1984 0.9264; neighbours 9 Fe at 2.34–2.77 Å, 3 W at 2.73–2.82 Å
Fe ×16 at 0.1890 0.0319 0.4267; neighbours 8 Fe at 2.34–2.61 Å, 4 W at 2.75–2.80 Å
Fe ×16 at 0.6875 0.8647 0.4264; neighbours 9 Fe at 2.34–2.77 Å, 3 W at 2.73–2.82 Å
Fe ×8 at 0.0000 0.3022 0.0508; neighbours 9 Fe at 2.33–2.77 Å, 3 W at 2.73–2.82 Å
Fe ×8 at 0.0000 0.1359 0.5509; neighbours 9 Fe at 2.33–2.77 Å, 3 W at 2.73–2.81 Å
Fe ×8 at 0.0000 0.9687 0.0492; neighbours 8 Fe at 2.34–2.61 Å, 4 W at 2.75–2.81 Å
Fe ×16 at 0.4054 0.2707 0.7404; neighbours 9 Fe at 2.34–2.77 Å, 3 W at 2.73–2.82 Å
Fe ×16 at 0.9054 0.1043 0.7405; neighbours 9 Fe at 2.34–2.76 Å, 3 W at 2.73–2.82 Å
Fe ×16 at 0.9046 0.9369 0.2396; neighbours 8 Fe at 2.35–2.61 Å, 4 W at 2.74–2.81 Å
Fe ×8 at 0.0000 0.3332 0.3335; neighbours 12 Fe at 2.76 Å, 4 W at 2.83 Å
Fe ×16 at 0.8623 0.1668 0.3736; neighbours 12 Fe at 2.36–3.46 Å, 2 W at 2.52–3.00 Å
Fe ×8 at 0.3629 0.0000 0.3734; neighbours 12 Fe at 2.34–3.45 Å, 2 W at 2.52–3.00 Å
Fe ×16 at 0.2014 0.2796 0.6959; neighbours 12 Fe at 2.36–3.46 Å, 2 W at 2.52–3.00 Å
Fe ×16 at 0.7017 0.1132 0.6958; neighbours 12 Fe at 2.35–3.46 Å, 2 W at 2.52–3.00 Å
Fe ×16 at 0.2010 0.9461 0.6959; neighbours 12 Fe at 2.36–3.46 Å, 2 W at 2.52–3.00 Å
'''
Back to the page.

While performing social work, you will be assisting clients who are struggling with a variety of issues, such as poverty, mental illness and other personal problems. Helping your clients to function in society requires ongoing interaction. Clearly defined boundaries will help you perform your job and uphold the standards of the profession.

Establish Clear Rules of Contact

During the first meeting, provide your clients with a list of numbers to call during the day, after hours and in case of an emergency. These numbers may include your office and an answering service as well as local community support organizations and emergency services. This prevents your clients from exclusively relying on your assistance around the clock for every situation. Always provide your professional phone number, email and office address. Refrain from giving out your personal emails, cell numbers and home address as well as contacting clients on social media because it may lead to an unprofessional interpersonal dynamic.

Establish Clear Physical Boundaries

Your behavior is one of the most effective ways to establish professional boundaries. You should set the standard for meetings with clients. While physical contact may be appropriate when dealing with children or the elderly, it is important that you do not touch clients in an inappropriate manner. While you may believe that holding a client’s hand or hugging shows compassion, these gestures may make some clients feel uncomfortable. A client may also see physical contact as an indication of a closer personal relationship. Avoid physical contact, if you feel that it may cause psychological harm.

The page is interrupted here by a table of results:
'''
# Crystal structure (calculated, machine-learned potential, ±3 kJ/mol per atom)

Pb7NdF17
Space group R3m (No. 160), 75 atoms in the conventional cell
Cell: a = 4.115 Å, c = 82.067 Å
Nd ×3 at 0.6667 0.3333 0.6833
Pb ×3 at 0.0000 0.0000 0.9773
Pb ×3 at 0.6667 0.3333 0.9358
Pb ×3 at 0.3333 0.6667 0.8937
Pb ×3 at 0.6667 0.3333 0.8100
Pb ×3 at 0.0000 0.0000 0.8519
Pb ×3 at 0.3333 0.6667 0.7683
Pb ×3 at 0.0000 0.0000 0.7259
F ×3 at 0.6667 0.3333 0.9659
F ×3 at 0.0000 0.0000 0.8830
F ×3 at 0.0000 0.0000 0.9472
F ×3 at 0.3333 0.6667 0.9253
F ×3 at 0.6667 0.3333 0.8413
F ×3 at 0.6667 0.3333 0.9042
F ×3 at 0.3333 0.6667 0.7992
F ×3 at 0.3333 0.6667 0.8627
F ×3 at 0.0000 0.0000 0.7582
F ×3 at 0.0000 0.0000 0.8206
F ×3 at 0.6667 0.3333 0.7128
F ×3 at 0.6667 0.3333 0.7791
F ×3 at 0.3333 0.6667 0.7359
F ×3 at 0.3333 0.6667 0.6827
F ×3 at 0.0000 0.0000 0.6974
F ×3 at 0.0000 0.0000 0.6684
F ×3 at 0.6667 0.3333 0.6542
Volume 401.0 Å³ per formula unit, formation energy -6348 kJ/mol

* * *

# Crystal structures (±0.03 eV/atom)

### Pb8NdF19
Space group P1 (No. 1), 28 atoms in the conventional cell
Cell: a = 4.100 Å, b = 4.113 Å, c = 30.406 Å, α = 90.07 °, β = 93.69 °, γ = 119.81 °
Nd ×1 at 0.9392 0.4727 0.8837; neighbours 11 F at 2.36–2.71 Å
Pb ×1 at 0.7170 0.8672 0.9912; neighbours 7 F at 2.40–2.69 Å
Pb ×1 at 0.1099 0.5510 0.0987; neighbours 7 F at 2.43–2.58 Å
Pb ×1 at 0.5100 0.2542 0.2107; neighbours 8 F at 2.49–2.57 Å
Pb ×1 at 0.9175 0.9590 0.3247; neighbours 8 F at 2.52–2.63 Å
Pb ×1 at 0.3251 0.6651 0.4379; neighbours 8 F at 2.52–2.59 Å
Pb ×1 at 0.7319 0.3714 0.5512; neighbours 8 F at 2.51–2.59 Å
Pb ×1 at 0.1365 0.0768 0.6651; neighbours 8 F at 2.45–2.62 Å
Pb ×1 at 0.5409 0.7818 0.7778; neighbours 7 F at 2.50–2.57 Å
F ×1 at 0.4507 0.2261 0.1285; neighbours 4 Pb at 2.49–2.58 Å
F ×1 at 0.7473 0.8762 0.0732; neighbours 4 Pb at 2.45–2.54 Å
F ×1 at 0.1569 0.5779 0.1788; neighbours 4 Pb at 2.43–2.57 Å
F ×1 at 0.2685 0.6342 0.3526; neighbours 4 Pb at 2.52–2.59 Å
F ×1 at 0.8615 0.9290 0.2379; neighbours 4 Pb at 2.51–2.63 Å
F ×1 at 0.5650 0.2831 0.2952; neighbours 4 Pb at 2.53–2.56 Å
F ×1 at 0.6765 0.3406 0.4659; neighbours 4 Pb at 2.52–2.59 Å
F ×1 at 0.9726 0.9891 0.4079; neighbours 4 Pb at 2.52–2.55 Å
F ×1 at 0.0826 0.0465 0.5786; neighbours 4 Pb at 2.51–2.62 Å
F ×1 at 0.4885 0.7529 0.6952; neighbours 4 Pb at 2.50–2.55 Å
F ×1 at 0.3798 0.6954 0.5212; neighbours 4 Pb at 2.53–2.55 Å
F ×1 at 0.7848 0.4016 0.6358; neighbours 4 Pb at 2.53–2.56 Å
F ×1 at 0.8902 0.4549 0.8044; neighbours 1 Nd at 2.40 Å, 3 Pb at 2.50 Å
F ×1 at 0.1869 0.1042 0.7459; neighbours 4 Pb at 2.45–2.57 Å
F ×1 at 0.2788 0.1485 0.9227; neighbours 3 Nd at 2.60–2.71 Å
F ×1 at 0.2477 0.1330 0.8426; neighbours 3 Nd at 2.66–2.71 Å
F ×1 at 0.6013 0.8068 0.8824; neighbours 3 Nd at 2.36–2.39 Å
F ×1 at 0.9847 0.5020 0.9623; neighbours 1 Nd at 2.38 Å, 3 Pb at 2.45–2.69 Å
F ×1 at 0.3564 0.1898 0.0222; neighbours 3 Pb at 2.40–2.64 Å
Volume 443.6 Å³ per formula unit, formation energy -2.586 eV/atom

### Nd2S2F
Space group C2/m (No. 12), 10 atoms in the conventional cell
Cell: a = 9.620 Å, b = 3.965 Å, c = 5.648 Å, β = 97.79 °
Nd ×4 at 0.6302 0.5000 0.7261; neighbours 2 F at 2.59 Å, 5 S at 2.80–2.88 Å
S ×4 at 0.6629 0.5000 0.2262; neighbours 5 Nd at 2.80–2.88 Å
F ×2 at 0.5000 0.0000 0.5000; neighbours 4 Nd at 2.59 Å
Volume 106.7 Å³ per formula unit, formation energy -2.694 eV/atom

### Nd2Se2F
Space group C2/m (No. 12), 10 atoms in the conventional cell
'''

Build Professional Rapport

It is important to build a trusting professional relationship with your clients. Many variables can influence whether they accept you as someone who can assist them. The goal is building a strong therapeutic relationship. You can do this by accurately accessing their needs, showing empathy for their unique situations and helping them identify the support system that meets their needs in a nonjudgmental manner. Acting as your client’s advocate and validating their feelings without imposing your own personal, political or religious views builds a trusting relationship regardless of the type of client you are trying to help.

Avoid Dual Relationships

It is important that you avoid conflicts of interest. A dual relationship is a situation where you interact with clients in a setting separate from your professional work. There is a chance that you will meet clients outside of work, such as at a grocery store, gym or church. In these cases, be polite, but limit the extent of your social contact. The more time that you spend with a client outside of work, the greater the chance that there will be a breach of professional boundaries. You should never have an intimate relationship with a current or former client.

Maintain Professional Behavior

'''
## Relaxed crystal structures (computed, machine-learned potential, ±0.05 eV/atom)

### YScHg2
Space group Amm2 (No. 38), 8 atoms in the conventional cell
Cell: a = 4.576 Å, b = 3.689 Å, c = 11.148 Å
Y ×2; neighbours 7 Hg at 2.95–3.20 Å, 4 Y at 3.69–4.58 Å, 6 Sc at 3.74–3.98 Å
Sc ×2; neighbours 7 Hg at 3.01–3.13 Å, 2 Sc at 3.69 Å, 6 Y at 3.74–3.98 Å
Hg ×2; neighbours 2 Hg at 2.97 Å, 4 Y at 3.03 Å, 3 Sc at 3.05–3.13 Å
Hg ×2; neighbours 3 Y at 2.95–3.20 Å, 2 Hg at 2.97 Å, 4 Sc at 3.01 Å
Volume 94.1 Å³ per formula unit, formation energy -0.570 eV/atom

---

### ScZnHg2
Space group Fm-3m (No. 225), 16 atoms in the conventional cell
Cell: a = 6.706 Å
Sc ×4; neighbours 8 Hg at 2.90 Å, 6 Zn at 3.35 Å
Zn ×4; neighbours 8 Hg at 2.90 Å, 6 Sc at 3.35 Å
Hg ×8; neighbours 4 Zn at 2.90 Å, 4 Sc at 2.90 Å
Volume 75.4 Å³ per formula unit, formation energy -0.364 eV/atom

---

## Relaxed crystal structures (±5 kJ/mol per atom)

Sc2ZnHg
Space group P4/mmm (No. 123), 4 atoms in the conventional cell
Cell: a = 4.782 Å, c = 3.460 Å
Sc ×2; neighbours 4 Hg at 2.95 Å, 4 Zn at 2.95 Å, 6 Sc at 3.38–3.46 Å
Zn ×1; neighbours 8 Sc at 2.95 Å
Hg ×1; neighbours 8 Sc at 2.95 Å
Volume 79.1 Å³ per formula unit, formation energy -180 kJ/mol
Same arrangement of atoms: Ca2AuCd, MgY2Tl, Ca2ZnTl

HgSe
Space group Fm-3m (No. 225), 8 atoms in the conventional cell
Cell: a = 5.661 Å
Hg ×4; neighbours 6 Se at 2.83 Å
Se ×4; neighbours 6 Hg at 2.83 Å
Volume 45.4 Å³ per formula unit, formation energy -29 kJ/mol
Same arrangement of atoms: PbS, SnAs, AgBr, CsBr

HgSe
Space group P3_221 (No. 154), 6 atoms in the conventional cell
Cell: a = 4.262 Å, c = 9.689 Å
Hg ×3; neighbours 6 Se at 2.51–3.37 Å
Se ×3; neighbours 6 Hg at 2.51–3.37 Å
Volume 50.8 Å³ per formula unit, formation energy -53 kJ/mol
Same arrangement of atoms: HgS

* * *

# Relaxed crystal structures (computed, ±0.07 eV per atom)

Cr7C3
Space group P6_3mc (No. 186), 80 atoms in the conventional cell
Cell: a = 13.954 Å, c = 4.504 Å
Cr ×2 at 0.6667 0.3333 0.2699
Cr ×6 at 0.9383 0.8767 0.5585
Cr ×6 at 0.3339 0.1669 0.7599
Cr ×6 at 0.4551 0.2275 0.2504
Cr ×6 at 0.5448 0.2724 0.7514
Cr ×6 at 0.1233 0.5617 0.9459
Cr ×12 at 0.0440 0.7727 0.7561
Cr ×12 at 0.0615 0.6236 0.4470
C ×6 at 0.1884 0.0942 0.9687
C ×6 at 0.8113 0.4056 0.0335
C ×12 at 0.0945 0.6883 0.0344
Volume 94.9 Å³ per formula unit, formation energy -0.90 eV per formula unit

---

UNi10Si2
Space group Immm (No. 71), 26 atoms in the conventional cell
Cell: a = 4.757 Å, b = 7.862 Å, c = 8.235 Å
U ×2 at 0.0000 0.5000 0.5000
Si ×4 at 0.0000 0.0000 0.7513
Ni ×4 at 0.5000 0.0000 0.3553
Ni ×4 at 0.0000 0.1562 0.5000
Ni ×4 at 0.5000 0.6861 0.5000
Ni ×8 at 0.7500 0.7500 0.7500
Volume 154.0 Å³ per formula unit, formation energy -4.80 eV per formula unit
'''
Back to the text.

You should dress appropriately, as your style of dress is also a signal to your clients. Revealing outfits can create a detrimental interpersonal dynamic between you and the client. Use appropriate language at all times. Avoid the use of profanity, derogatory comments, insults and slurs even if your clients use this type of language. Do not discuss your personal life. Relaying personal and intimate details to a client may confuse the client about the nature of your relationship. Clients benefit more from your professional expertise than your personal experiences. Professional interpersonal behavior helps establish and maintain appropriate boundaries during client meetings.

Because social work requires interpersonal interactions, it is important that you establish and maintain professional boundaries when dealing with clients. Your professionalism will help you build trust, which will enable you to assist your clients more effectively.